Page 104 of Emery

“I’ve made mistakes in my life that have led to this,” he grumbles and Luke smirks at him.

“Nah, man. I’m the best thing that ever happened to you. You told me last night while you were asleep.”

Magnus shifts in his seat and stares at them. “I’m sorry, are you two sleeping together?”

“Absolutely not,” Elliot remarks in a clipped tone.

Luke laughs and then throws an arm across the back of the booth.

“He’s just being shy. I sleep in his bed most nights. It’s fucking comfy. He has this fancy mattress that feels like sleeping on a cloud. He said it was ten grand. This dude is Mr. Moneybags. He’s a doctor too.”

Next comes simulation data. The piece continues afterwards.
<<<
# Conformers (calculated, isolated molecules, atoms numbered as in the SMILES, hydrogens last, ±0.1 kcal/mol)

## CP(C)[C@H]1CC[C@H]2OCC[C@@H]2C1

conformer: shape, energy above the lowest (kcal/mol)
1: C1-P2-C4-C5 68°; P2 on C4 axial; O8 on C7 equatorial; C10 on C11 equatorial, 0.00
2: C1-P2-C4-C5 71°; P2 on C4 axial; O8 on C7 equatorial; C10 on C11 equatorial, 2.30
3: C1-P2-C4-C5 161°; P2 on C4 axial; O8 on C7 equatorial; C10 on C11 equatorial, 2.71
4: C1-P2-C4-C5 174°, 3.72
5: C1-P2-C4-C5 -170°, 4.84

## CP(C)[C@H]1CC[C@@H]2OCC[C@H]2C1

1: C1-P2-C4-C5 169°; P2 on C4 equatorial; O8 on C7 equatorial; C10 on C11 equatorial, 0.00
2: C1-P2-C4-C5 -79°; P2 on C4 equatorial; O8 on C7 equatorial; C10 on C11 equatorial, 1.02
3: C1-P2-C4-C5 54°; P2 on C4 equatorial; O8 on C7 equatorial; C10 on C11 equatorial, 1.04
>>>

Elliot glances at Luke and there’s something there moving between them, but my gaze is drawn to Emery who is shifting in his seat and blurting. “Oh, sorry to interrupt, because mattresses are super important. I mean, we spend half our lives sleeping on one, but I don’t want to forget. I brought something for you guys.” He reaches into his hoodie pocket and pulls out a handful of lollipops.

Elliot shakes his head when he’s offered one, but Sem takes one and Luke grabs two, unpeeling them both and placing them into his mouth at the same time.

“Fuck yeah. These are good,” Luke groans.

Magnus rolls his eyes and pockets the candy. “I’ll save this for later then. Apparently, Luke may need it. He’s having a mini-orgasm over there.”

Luke is popping each lollipop in and out of his mouth, like some kind of fiend and Emery looks up at me with a smug smirk.

“And you thought I was bad; I could be doingthat,” he tells me.

I chuckle and Emery beams at me.

Magnus scoots out of the booth and claps his hands like he’s trying to get the attention of his kindergartners. To be fair, we resemble them at times.

/*
Geometry and vibrations, computed (gas phase, Å, at the energy minimum)

**CC#CCC[C@H](Br)[S@](C)=O, C7H11BrOS**

Vibrational wavenumbers, cm⁻¹: 14, 25, 50, 74, 116, 144, 187, 202, 217, 231, 268, 308, 338, 362, 375, 448, 538, 613, 680, 714, 761, 884, 941, 952, 980, 1033, 1058, 1059, 1103, 1111, 1159, 1178, 1224, 1234, 1314, 1329, 1366, 1392, 1421, 1458, 1472, 1484, 1488, 1493, 1493, 2319, 3044, 3048, 3050, 3053, 3090, 3099, 3110, 3124, 3125, 3160, 3166
Zero-point energy: 434.7 kJ/mol
Entropy at 298.15 K (vibrations below 60 cm^-1 counted as 60): 484.1 J/(mol K)
Rotational constants (GHz): 0.919, 0.517, 0.397

21
CC#CCC[C@H](Br)[S@](C)=O C7H11BrOS
C -3.18 1.01 2.26
C -2.47 0.21 1.27
C -1.89 -0.46 0.45
C -1.13 -1.24 -0.52
C 0.37 -0.91 -0.48
C 0.65 0.55 -0.74
Br 0.34 1.07 -2.59
S 2.32 1.11 -0.26
C 3.29 -0.06 -1.23
O 2.47 0.69 1.15
H -2.48 1.52 2.92
H -3.82 0.38 2.88
H -3.81 1.76 1.78
H -1.52 -1.04 -1.52
H -1.26 -2.30 -0.33
H 0.89 -1.52 -1.22
H 0.77 -1.14 0.51
H -0.01 1.18 -0.14
H 3.10 -1.06 -0.86
H 3.05 0.04 -2.28
H 4.33 0.21 -1.05

**CN(C)[C@]12CCS[C@H]1[C@H](NO)C[C@@]2(Cl)C(N)=O, C10H18ClN3O2S**

Vibrational wavenumbers, cm⁻¹: 55, 58, 92, 119, 124, 145, 157, 182, 186, 198, 224, 242, 247, 267, 274, 299, 320, 322, 337, 350, 368, 409, 417, 437, 453, 486, 531, 556, 584, 617, 656, 705, 711, 747, 789, 831, 871, 884, 898, 941, 962, 989, 1009, 1011, 1043, 1058, 1076, 1085, 1092, 1102, 1120, 1123, 1137, 1155, 1175, 1182, 1209, 1232, 1254, 1288, 1299, 1301, 1312, 1337, 1343, 1352, 1363, 1388, 1396, 1447, 1470, 1482, 1486, 1495, 1500, 1509, 1513, 1515, 1533, 1609, 1748, 2968, 2992, 3068, 3076, 3078, 3080, 3088, 3093, 3117, 3119, 3128, 3133, 3135, 3147, 3468, 3610, 3750, 3837
Zero-point energy: 763.7 kJ/mol
Entropy at 298.15 K (vibrations below 60 cm^-1 counted as 60): 554.5 J/(mol K)
Rotational constants (GHz): 0.521, 0.383, 0.319

35
CN(C)[C@]12CCS[C@H]1[C@H](NO)C[C@@]2(Cl)C(N)=O C10H18ClN3O2S
C -0.82 -2.32 0.99
N -0.27 -1.03 1.36
C -1.03 -0.39 2.41
C 0.28 -0.25 0.26
C 1.69 -0.80 -0.02
C 2.53 -0.42 1.18
S 2.05 1.29 1.60
C 0.53 1.23 0.61
C 0.59 2.00 -0.73
N -0.25 3.20 -0.76
O 0.09 3.98 0.41
C 0.08 1.03 -1.80
C -0.58 -0.13 -1.05
Cl -2.25 0.41 -0.57
C -0.64 -1.37 -1.95
N -1.84 -1.85 -2.31
O 0.41 -1.84 -2.35
H -1.83 -2.25 0.57
H -0.18 -2.81 0.26
H -0.87 -2.95 1.87
H -2.03 -0.05 2.11
H -1.16 -1.12 3.21
H -0.48 0.45 2.83
H 1.68 -1.88 -0.18
H 2.11 -0.36 -0.92
H 2.32 -1.07 2.03
H 3.60 -0.45 0.96
H -0.27 1.64 1.21
H 1.61 2.32 -0.93
H -1.21 2.92 -0.57
H 0.40 4.81 0.03
H 0.91 0.63 -2.39
H -0.61 1.51 -2.49
H -2.70 -1.45 -1.97
H -1.85 -2.64 -2.92

**CN(C)[C@H]1C[C@@H](Cc2ccccc2)OC1=O, C13H17NO2**

Vibrational wavenumbers, cm⁻¹: 27, 44, 55, 86, 113, 136, 186, 233, 244, 253, 257, 302, 351, 372, 394, 414, 454, 482, 495, 522, 610, 625, 633, 659, 711, 720, 768, 808, 823, 864, 870, 906, 934, 941, 991, 1001, 1008, 1019, 1049, 1058, 1066, 1072, 1079, 1110, 1122, 1125, 1173, 1184, 1191, 1200, 1203, 1227, 1239, 1241, 1300, 1310, 1322, 1334, 1348, 1365, 1383, 1399, 1408, 1444, 1472, 1480, 1488, 1489, 1499, 1504, 1519, 1532, 1534, 1631, 1654, 1831, 2988, 3002, 3043, 3053, 3059, 3081, 3082, 3090, 3096, 3116, 3122, 3142, 3166, 3183, 3192, 3200, 3209
Zero-point energy: 740.0 kJ/mol
Entropy at 298.15 K (vibrations below 60 cm^-1 counted as 60): 502.6 J/(mol K)
Rotational constants (GHz): 0.821, 0.422, 0.368

33
CN(C)[C@H]1C[C@@H](Cc2ccccc2)OC1=O C13H17NO2
C 1.35 -2.89 1.95
N 0.75 -1.60 1.64
C 1.68 -0.77 0.89
C -0.55 -1.72 1.01
C -1.40 -0.46 1.08
C -2.14 -0.41 -0.26
*/
-- end --

“Alright, listen up. So, we need to go likenow. It will take about fifteen minutes to get to the laser tag place and we need to check in…Luke do not do that with your sucker. That is not sanitary.”

Elliot eyes Luke and sighs. “I guess I can’t get out of this.”

“Fuck no. You’re stuck with me all damn day,” Luke replies.

“Fine, but my sisters do not find out about this,” Elliot says.

“Too late,” Luke says and Elliot groans.

* * *

What follows is a table of results that someone left in the page.
# Heats of reaction (computed, gas phase, 298.15 K, ±3 kJ/mol)

reaction	type	reaction enthalpy (kJ/mol)	Gibbs energy of reaction (kJ/mol)
CC(=O)OC(Cl)NC(=O)OCCl + Cl (hydrogen chloride) ⇌ CC(=O)OCNC(=O)OCCl + ClCl (chlorine)	reverse of the chlorination of a saturated carbon	112.2	107.6
CC(=O)OCN + O=C(O)OCCl ⇌ CC(=O)OCNC(=O)OCCl + O (water)	reverse of the hydrolysis of the C(=O)-N bond	-27.6	-20.2
CC(=O)OCNC(=O)O + CC(=O)OCO ⇌ CC(=O)OCNC(=O)OCOC(C)=O + O (water)	reverse of the hydrolysis of the C(=O)-O bond	10.2	17.1
CC(=O)OCN + CC(=O)OCOC(=O)O ⇌ CC(=O)OCNC(=O)OCOC(C)=O + O (water)	reverse of the hydrolysis of the C(=O)-N bond	-31.4	-21.0


Calculated reaction enthalpies from bond strengths (isolated molecules, 298.15 K, bond dissociation enthalpies in kJ/mol, ±2 kJ/mol)

O=[N+]([O-])c1c[nH]c(C2CC2)n1 + C → CC1CC1 + O=[N+]([O-])c1c[nH]cn1: ΔH 42 kJ/mol
  broken: C-C in O=[N+]([O-])c1c[nH]c(C2CC2)n1 510, C-H in C 438
  formed: C-C in CC1CC1 412, C-H in O=[N+]([O-])c1c[nH]cn1 494


Calculated positions (Å) and forces (eV/Å, ±0.009), a distorted molecule. Atoms in the order of the SMILES, hydrogens last

**C=C[C@H](CC=O)Cc1ccco1**

Energy above the relaxed shape: 2.544 eV

atom  x (Å)   y (Å)   z (Å)   Fx (eV/Å)  Fy (eV/Å)  Fz (eV/Å)
C1    -2.451  -2.396  -0.065  2.288      1.583      4.464
C2    -1.435  -1.526  0.267   -1.364     -1.343     -1.763
C3    -0.534  -0.922  -0.794  -2.245     0.978      -0.298
C4    0.858   -1.387  -0.606  1.082      9.281      2.314
C5    1.818   -0.758  -1.574  3.359      -3.394     1.301
O6    1.585   -0.297  -2.629  -1.013     1.602      -1.942
C7    -0.757  0.668   -0.798  2.146      0.378      -2.743
C8    -0.019  1.425   0.248   -8.021     -5.872     0.323
C9    0.969   2.143   0.358   8.904      6.479      -4.771
C10   1.213   2.533   1.646   -0.871     -0.215     4.530
C11   0.217   1.864   2.379   2.518      2.354      -1.396
O12   -0.553  1.255   1.523   -1.751     -2.062     -0.823
H13   -2.495  -2.687  -1.037  -0.737     -0.961     -2.549
H14   -2.951  -2.906  0.789   -0.015     0.428      -1.184
H15   -1.235  -1.246  1.279   0.004      0.129      0.523
H16   -0.842  -1.277  -1.801  -0.205     0.241      0.548
H17   0.923   -2.339  -0.544  0.826      -6.424     0.365
H18   1.253   -0.866  0.405   -0.754     -1.554     -1.635
H19   2.972   -1.026  -1.344  -1.910     0.796      0.089
H20   -0.300  1.076   -1.838  -1.243     -0.931     2.262
H21   -1.815  0.928   -0.761  0.061      -0.302     -0.064
H22   1.551   2.548   -0.571  -1.017     -0.986     1.921
H23   1.897   3.215   2.130   0.229      -0.162     -0.563
H24   -0.063  1.867   3.387   -0.271     -0.046     1.094

Bond to hydrogen, length, relaxed length, force on H away from its neighbour:
C1–H13 1.016 1.083 2.747
C1–H14 1.113 1.080 -1.098
C2–H15 1.069 1.084 0.530
C3–H16 1.111 1.092 -0.517
C4–H17 0.956 1.096 6.475
C4–H18 1.204 1.094 -2.293
C5–H19 1.207 1.105 -1.986
C7–H20 1.207 1.088 -2.734
C7–H21 1.090 1.091 -0.133
C9–H22 1.169 1.076 -2.375
C10–H23 1.080 1.075 -0.209
C11–H24 1.046 1.074 1.126

After checking in, we split into two teams to ‘battle to the death’ as Luke dubbed it. Magnus, Elliot, and I are on a team versus Sem, Luke, and Emery. That was mistake number one. Putting the three of them together was a terrible decision because Emery fits right in, and they arewild. I can hear them cackling from where I stand. Sem has smeared his face in war paint and Emery lost his shirt somewhere.

Is Luke howling?

“They forgot this is laser tag and not an actual war,” Magnus says, and I run a hand through my hair.

“Yeah, it’s embarrassing. They are annihilating us,” I reply and then sink down on my haunches next to Magnus who is a little red in the face.

“Yes, they are, but I have a plan. We just need to show them who’s boss. We need to take Luke out first. He’s the wild card.”

We both turn to stare at Elliot who is wielding his laser gun like it’s a dirty napkin.

“What? Why are you looking at me?” Elliot asks and Magnus sighs.

“Show him who’s boss, Elliot,” Magnus replies. “Distract him. Anything. He’s brutal out there. If you manage to keep him busy, we can take the others down. Sem won’t shoot me, and I think Emery will just hump August’s leg if he gets too close. This man is shooting out pheromones like it’s nobody’s business. He just gets a whiff of August and he’ll be all heart eyes.”

Elliot arches an eyebrow at me, and I shrug. “What he said.”

“Fine, I’ll do this because I am a team player, but I’ll need a drink after this. A stiff one,” Elliot grumbles and then pushes away from the tree trunk and stalks away. He doesn’t even hurry, just meanders over to where Luke is puffing out his chest and howling like a werewolf.